Write out the line further on that has "101.5".

~~~
# Crystal structures of Li4ZnP2S8 (computed, from a machine-learned potential, ±7 meV/atom)

A) P1, 299.7 Å³ per formula unit, relative energy 3 meV/atom
   Li: 4 S at 2.34–2.66 Å
   Zn: 4 S at 2.30–2.43 Å
   P: 4 S at 1.99–2.11 Å
   S: 1 P at 1.99–2.11 Å, 1 to 3 Li at 2.34–2.66 Å, 0 to 2 Zn at 2.30–2.43 Å
B) P1, 299.7 Å³ per formula unit, relative energy 3 meV/atom
   Li: 4 S at 2.31–2.68 Å
   Zn: 4 S at 2.29–2.39 Å
   P: 4 S at 1.99–2.11 Å
   S: 1 P at 1.99–2.11 Å, 0 to 1 Zn at 2.29–2.39 Å, 1 to 3 Li at 2.31–2.68 Å
C) P2_1, 297.9 Å³ per formula unit, relative energy 0 meV/atom
   Li: 4 S at 2.33–2.64 Å
   Zn: 4 S at 2.32–2.38 Å
   P: 4 S at 2.01–2.07 Å
   S: 1 P at 2.01–2.07 Å, 1 to 3 Li at 2.33–2.64 Å, 0 to 1 Zn at 2.32–2.38 Å

# Crystal structures of Li4Zr3O8 (±10 kJ/mol)

1) C222, 165.5 Å³ per formula unit, relative energy 41.6 kJ/mol; a = 6.045 Å, b = 8.957 Å, c = 6.113 Å
   Li: 6 O at 2.09–2.46 Å
   Zr: 6 O at 2.04–2.27 Å
   O: 2 to 3 Zr at 2.04–2.27 Å, 3 Li at 2.09–2.46 Å

2) P2/c, 160.3 Å³ per formula unit, relative energy 0.0 kJ/mol; a = 5.341 Å, b = 6.126 Å, c = 10.000 Å, β = 101.5 °
   Li: 6 O at 2.08–2.33 Å
   Zr: 6 O at 1.98–2.26 Å
   O: 2 to 3 Zr at 1.98–2.26 Å, 3 Li at 2.08–2.33 Å
~~~

2) P2/c, 160.3 Å³ per formula unit, relative energy 0.0 kJ/mol; a = 5.341 Å, b = 6.126 Å, c = 10.000 Å, β = 101.5 °